Given.
~~~
# Bond dissociation enthalpy by substituent (calculated, gas phase, 298.15 K, machine-learned potential, ±0.02 eV)

substituent     molecule                 product                           bond dissociation enthalpy (eV)
H               COCOCc1cccs1             COCO[CH]c1cccs1 + [H]             3.727
benzyl          c1ccc(CCOCOCc2cccs2)cc1  [CH](OCOCCc1ccccc1)c1cccs1 + [H]  3.634
methylsulfinyl  CS(=O)COCOCc1cccs1       CS(=O)COCO[CH]c1cccs1 + [H]       3.794
phenoxy         c1ccc(OCOCOCc2cccs2)cc1  [CH](OCOCOc1ccccc1)c1cccs1 + [H]  3.569
acetoxy         CC(=O)OCOCOCc1cccs1      CC(=O)OCOCO[CH]c1cccs1 + [H]      3.585

substituent     molecule                    product                           bond dissociation enthalpy (eV)
mercapto        O=C(O)C(NS)B(O)O            O=[C]C(NS)B(O)O + [OH]            4.802
dimethylamino   CN(C)NC(B(O)O)C(=O)O        CN(C)NC([C]=O)B(O)O + [OH]        4.898
fluoro          O=C(O)C(NF)B(O)O            O=[C]C(NF)B(O)O + [OH]            4.773
ethyl           CCNC(B(O)O)C(=O)O           CCNC([C]=O)B(O)O + [OH]           4.878
4-methylphenyl  Cc1ccc(NC(B(O)O)C(=O)O)cc1  Cc1ccc(NC([C]=O)B(O)O)cc1 + [OH]  4.880

substituent    molecule                                         product                      bond dissociation enthalpy (eV)
H              aniline, Nc1ccccc1                               Nc1[c]cccc1 + [H]            4.907
vinyl          C=Cc1ccc(N)cc1                                   C=Cc1c[c]c(N)cc1 + [H]       4.902
2-thienyl      2-(4-aminophenyl)thiophene, Nc1ccc(-c2cccs2)cc1  Nc1[c]cc(-c2cccs2)cc1 + [H]  4.908
methoxymethyl  COCc1ccc(N)cc1                                   COCc1c[c]c(N)cc1 + [H]       4.900
cyanomethyl    N#CCc1ccc(N)cc1                                  N#CCc1c[c]c(N)cc1 + [H]      4.922
~~~

Exercise.
Copy the lines above exactly.

Solution.
# Bond dissociation enthalpy by substituent (calculated, gas phase, 298.15 K, machine-learned potential, ±0.02 eV)

substituent     molecule                 product                           bond dissociation enthalpy (eV)
H               COCOCc1cccs1             COCO[CH]c1cccs1 + [H]             3.727
benzyl          c1ccc(CCOCOCc2cccs2)cc1  [CH](OCOCCc1ccccc1)c1cccs1 + [H]  3.634
methylsulfinyl  CS(=O)COCOCc1cccs1       CS(=O)COCO[CH]c1cccs1 + [H]       3.794
phenoxy         c1ccc(OCOCOCc2cccs2)cc1  [CH](OCOCOc1ccccc1)c1cccs1 + [H]  3.569
acetoxy         CC(=O)OCOCOCc1cccs1      CC(=O)OCOCO[CH]c1cccs1 + [H]      3.585

substituent     molecule                    product                           bond dissociation enthalpy (eV)
mercapto        O=C(O)C(NS)B(O)O            O=[C]C(NS)B(O)O + [OH]            4.802
dimethylamino   CN(C)NC(B(O)O)C(=O)O        CN(C)NC([C]=O)B(O)O + [OH]        4.898
fluoro          O=C(O)C(NF)B(O)O            O=[C]C(NF)B(O)O + [OH]            4.773
ethyl           CCNC(B(O)O)C(=O)O           CCNC([C]=O)B(O)O + [OH]           4.878
4-methylphenyl  Cc1ccc(NC(B(O)O)C(=O)O)cc1  Cc1ccc(NC([C]=O)B(O)O)cc1 + [OH]  4.880

substituent    molecule                                         product                      bond dissociation enthalpy (eV)
H              aniline, Nc1ccccc1                               Nc1[c]cccc1 + [H]            4.907
vinyl          C=Cc1ccc(N)cc1                                   C=Cc1c[c]c(N)cc1 + [H]       4.902
2-thienyl      2-(4-aminophenyl)thiophene, Nc1ccc(-c2cccs2)cc1  Nc1[c]cc(-c2cccs2)cc1 + [H]  4.908
methoxymethyl  COCc1ccc(N)cc1                                   COCc1c[c]c(N)cc1 + [H]       4.900
cyanomethyl    N#CCc1ccc(N)cc1                                  N#CCc1c[c]c(N)cc1 + [H]      4.922

We first applied the April 2014 PSU on our staging & development database hosts and things ran fine. After two weeks, we put it into production. The next morning we noticed that our Golden Gate extracts were abending with a message like this:
2014-05-13 01:41:44 ERROR OGG-02077 Extract encountered a read error in the asynchronous reader thread and is abending: Error code 600, error message:
ORA-00600: internal error code, arguments: [knlogcPackColList:101], [1], [], [], [],[], [], [], [], [], [], [].
Obviously the PSU was the only change from the day before when these GoldenGate extracts ran fine. The error itself seemed to match Bug 16306373 (OGG Lightweight capture fails with ORA-600 [knlogcPackColList:101]), which affects integrated capture extracts, which was what we were trying to use.
So we had two questions to answer:
- Was it really the PSU, and if so do we need to rollback?
- Why didn't we see this in development/staging?
The answer to #2 came pretty quickly: the extracts had been stopped prior to applying the PSU in development and were never restarted. Our use of GoldenGate is for a new project that is still not quite solid in form, and so the extracts might be shut down for weeks at a time. However the DBA team was not aware of this (something that will be added to the checklist in the future) and so that part was never tested. We decided to turn the extracts on and, sure enough, we saw the problem within 30 minutes.
As far as #1, we opened an SR with Oracle Support. At first they assured us it wasn't the PSU, but within a few hours had started backing away from that confidence and by the end of the day were suggesting we roll back. However we decided to hold off on that due to the luxury of not needing those extracts to run quite yet (we had just been capturing data in production to make sure we could handle the workload). That gave us and Oracle Support some breathing room to get it fixed.
Eventually Oracle Support did confirm that it was Bug 16306373. The patch for this bug, however, conflicted with another patch we had installed. So they created a new merge patch MLR 18689166 for us. This was applied that evening to just our development database home, and immediately we saw more problems.
First, regularly-scheduled materialized view refreshes were failing with:
ORA-06508: PL/SQL: could not find program unit being called: "SYS.DBMS_SNAPSHOT"
Then we saw DataPump exports failing with:
ORA-06508: PL/SQL: could not find program unit being called: "SYS.DBMS_LOGREP_UTIL"
On top of that, GoldenGate gave us these errors trying to unregister the extract:
GGSCI (stagingdb) 14> unregister extract ext1ol database
ERROR: Cannot register or unregister EXTRACT EXTFOO because of the following SQL error: OCI Error ORA-01775: looping chain of synonyms (status = 1775).
It definitely looked like something in that patch had hosed the catalog. Oracle quickly found the problem:
The problem with the invalid dictionary objects after the installation of patch 18689166 is due to the execution of script e1102000.sql that is being called from postinstall.sql
e1102000.sql is a downgrade scripts and removes some objects from the data dictionary resulting in other dependent objects to become invalid.
It is here that I should point out that Oracle had this merge patch in their QA for over 4 days. I could have seriously hurt myself from simultaneously rolling my eyes and face-palming as violently as I did.
The fix was to restart the instance into UPGRADE mode and run the catupgrd.sql script from $ORACLE_HOME/rdbms/admin, which rebuilds the catalog. We confirmed that this did fix the problem in DEV, and proceeded to patch the other databases, this time commenting out the call to e1102000.sql n the postinstall.sql script, per Oracle's workaround.
So, not only did the April 2014 PSU introduce a bug, but then the patch for that bug made things incredibly worse. We were fortunate in that we did not yet need the GoldenGate extracts in production. However many others will not have that luxury and will want to double-check that bug and the PSU if they're using GoldenGate and integrated capture.